[Data]
/*
# Computed enthalpies of homolysis (isolated molecules, 298.15 K, ±0.6 kcal/mol)

## CC(=O)Oc1ccc(C(N)=O)cn1

| bond | radicals formed | enthalpy of homolysis (kcal/mol) |
| --- | --- | --- |
| C-H | CC(=O)Oc1[c]cc(C(N)=O)cn1 + hydrogen atom ([H]) | 114.6 |
| C-H | CC(=O)Oc1c[c]c(C(N)=O)cn1 + hydrogen atom ([H]) | 111.7 |
| N-H | CC(=O)Oc1ccc(C([NH])=O)cn1 + hydrogen atom ([H]) | 111.1 |
| C-H | CC(=O)Oc1ccc(C(N)=O)[c]n1 + hydrogen atom ([H]) | 105.8 |
| C-C | CC(=O)Oc1cc[c]cn1 + N[C]=O | 101.8 |
| C-H | [CH2]C(=O)Oc1ccc(C(N)=O)cn1 + hydrogen atom ([H]) | 99.0 |
| C-N | CC(=O)Oc1ccc([C]=O)cn1 + amino radical ([NH2]) | 98.8 |
| C-O | CC([O])=O + NC(=O)c1cc[c]nc1 | 98.8 |
| C-C | methyl radical ([CH3]) + NC(=O)c1ccc(O[C]=O)nc1 | 92.6 |
| C-O | acetyl radical (C[C]=O) + NC(=O)c1ccc([O])nc1 | 81.1 |

## CC(=O)Oc1ccc(C2CC2)cn1

| bond | radicals formed | enthalpy of homolysis (kcal/mol) |
| --- | --- | --- |
| C-C | CC(=O)Oc1cc[c]cn1 + [CH]1CC1 | 114.2 |
| C-H | CC(=O)Oc1[c]cc(C2CC2)cn1 + hydrogen atom ([H]) | 114.2 |
| C-H | CC(=O)Oc1c[c]c(C2CC2)cn1 + hydrogen atom ([H]) | 112.1 |
| C-H | CC(=O)Oc1ccc(C2[CH]C2)cn1 + hydrogen atom ([H]) | 108.8 |
| C-H | CC(=O)Oc1ccc(C2CC2)[c]n1 + hydrogen atom ([H]) | 107.4 |
| C-H | [CH2]C(=O)Oc1ccc(C2CC2)cn1 + hydrogen atom ([H]) | 98.6 |
| C-O | CC([O])=O + [c]1ccc(C2CC2)cn1 | 98.5 |
| C-H | CC(=O)Oc1ccc([C]2CC2)cn1 + hydrogen atom ([H]) | 98.2 |
| C-C | methyl radical ([CH3]) + O=[C]Oc1ccc(C2CC2)cn1 | 93.0 |
| C-O | acetyl radical (C[C]=O) + [O]c1ccc(C2CC2)cn1 | 77.5 |
*/

[Task]
Which lines above have "CH3" in them? List them unchanged.

[Answer]
| C-C | methyl radical ([CH3]) + NC(=O)c1ccc(O[C]=O)nc1 | 92.6 |
| C-C | methyl radical ([CH3]) + O=[C]Oc1ccc(C2CC2)cn1 | 93.0 |

HomeMy WebLinkAbout20200618Final Approved Tariffs.pdfSeventh Revision Sheet 51B Cancelingl.P.U.C.No.28 Sixth Revision Sheet 51B 51BI AVISTA CORPORATION dba Avista Utilities SCHEDULE 51 -continued When two or more Customers apply concurrently for servicefromthesameLineExtension,each will receive an AllowanceuptotheirproportionoftheBasicCostofthelineextension. Allowances shall be granted only against the Basic Cost of thecurrentprojectandnotagainstanypartofanearlierorfutureextension. The Allowance will be equal to the Basic Cost or the applicableamountlistedbelow,whichever is less: MAXIMUM ALLOWANCE Schedule 1 individual Customer $1,900 per unitSchedule1duplex$1,520 per unitSchedule1multiplex$1,140 per unit EXCEPTION:The Company will not grant an immediateAllowanceiftheCompany,in its sole judgement,determinesthattheload: a)is less than 2500 kWh per year,or b)will be in service less than five years. A mobile home will not qualify for an Allowance until it haspermanentconnectionstobothwaterserviceandeitherasewerorsepticsystem.If such connections are made withinfiveyearsafterthecompletionofthelineextension,theCompanywill,at that time,refund the Basic Cost or theamountoftheAllowanceineffectatthetimeofthelineconstruction,whichever is less.The Customer must apply fortherefundbeforethelineextensionbecomessixyearsold. Issued March 9,2020 Effective May 1,2020 issued by Avista Utilities ar,Director of RegulatoryAffairs IDAHO PUBLIC UTILITIES COMMISSION Approved Effective June 18, 2020 May 1, 2020 Per O.N. 34698 Diane M. Hanian Secretary Twenty-Third Revision Sheet 51E CancelingI.P.U.C.No.28 Twenty-Second Revision Sheet 51E 51E AVISTA CORPORATION dba Avista Utilities SCHEDULE 51 -continued 5)"Share of Previous Extension"applies only to Primary Circuitslessthanfiveyearsold.If part of a previous line extension isusedtoserveanewCustomer,the new Customer must pay ashareofthepreviousPrimaryCircuitcostandTransformer cost,if shared,to the Company before the start ofconstruction.The amount paid by the new Customer will berefundedtoexistingCustomersinrelationtotheirshareofthePrimaryCircuitandTransformer,if shared.The Company willrefundappropriatesharestothebearersofExtensionCertificateswhentheCertificatesarepresentedforpaymentandtheconnectionofthesubsequentCustomerhasbeenverified.The Company will make a reasonable attempttoinformthebeareroftheCertificatewhenarefundisdue.Bearers of Extension Certificates must apply for refundsbeforetheoriginallineextensionbecomessixyearsold.Unclaimed refunds will be returned to the contributor. EXAMPLE: 1.First Customer pays $11,340 for 1,000 feet ofprimaryundergroundcircuit($11.34 per foot). 2.Second Customer takes service within five yearsusing600feetoftheoriginalextension. 3.Both Customers share the first 600 feet equally: 600 ft x $11.34/ft x ½=$3,402. 4.The Second Customer's payment of $3,402 will berefundedtotheFirstCustomertoreducehisinvestmentinthe600feetto$3,402.The FirstCustomer's investment in the remaining 400 feet remains at $4,536.($11,340-$3,402-$3,402=$4,536) EXCEPTION:If the refund to an existing Customer islessthan$100 each,the new Customer will not berequiredtopaythatshareandtheexistingCustomerwillnotreceivearefund. Issued March 9,2020 Effective May 1,2020 Issued by Avista Utilities y Patrick Ehrbar,Director of RegulatoryAffairs IDAHO PUBLIC UTILITIES COMMISSION Approved Effective June 18, 2020 May 1, 2020 Per O.N. 34698 Diane M. Hanian Secretary Twenty-First Revision Sheet 51F CancelingI.P.U.C.No.28 Twentieth Revision Sheet 51F 51F AVISTA CORPORATION dba Avista Utilities SCHEDULE 51 -continued 4.RULES AND CHARGES FOR UNDEVELOPED RESIDENTIAL LOTS a.A developmentis a group of neighboring undevelopedlots separatedbynomorethanstreetsandundertheownershiporlegalcontrolofasinglepartyasdeterminedbytheCompany.Both the General Rulesandthefollowingrulesapplytolineextensionswithinresidentialdevelopments. b.Before Company facilities will be installed,the developermust submit a written applicationfor service,a copy of the plat as approved by thegoverningagencydepictingdedicatedutilityeasementsapprovedbytheservingutilitiesandmustpayanextensioncosttotheCompanywhichiscomputedasfollows: Basic Cost +Customer-RequestedCosts -Cost Reductions -(one)Design Fee of $150 (if paid) =extension cost within development +cost of extension to development +Share of Previous Extension =extension cost 1)"Basic Cost"will be computedfrom the followingrate per lotwhentheDevelopmentservessinglephaseloads,has at leastsixlotsandtheaveragefrontageisnomorethan175feetperlot.The Basic Cost includes the cost of the Primary Circuit,theTransformerandtheSecondaryCircuitintheutilityeasementorpublicright-of-way,but does not include the Service CircuitfromthepointofconnectionwiththeSecondaryCircuittothePointofDelivery. Developments:$1,460 per Lot Issued March 9,2020 Effective May 1,2020 Issued by Avista Utilities Patrick Ehrbar,Director of Regulatory Affairs IDAHO PUBLIC UTILITIES COMMISSION Approved Effective June 18, 2020 May 1, 2020 Per O.N. 34698 Diane M. Hanian Secretary Twenty-Second Revision Sheet 51G CancelingI.P.U.C.No.28 Twenty-First Revision Sheet 51G 51G AVISTA CORPORATION dba Avista Utilities SCHEDULE 51 -continued The Basic Cost for all other Developments will be computedfromtherateslistedinthisScheduleforServiceCircuits,Secondary Circuits,Transformersand Primary Circuits. 2)"Cost Reductions,"Customer-Requested Costs,and "Share ofPreviousExtension"are described under Rules for Individual Customers. 3)"Extension to development"is the line extension between theCompany's existing energized electric facilities and theboundaryofthedevelopment.The Rules for Individual Customers apply to the extension to the development. c.In lieu of a cash payment of the Basic Cost in a Development,theCompanywillacceptaletterofcredit,a contractor's performance bond, or another credit instrument agreeable to the Company for $1,460 perlotuponexecutionofawrittenagreementwiththeDeveloper.TheagreementshallprescribetherequirementsforsuchacreditinstrumentandshallpermitthefaceamountoftheinstrumenttobereducedannuallyasnewcustomersareconnectedwithintheDevelopment.TheDeveloperwillprovideditchingwithintheDevelopment. d.Prior to the installation of the Service Circuit to each single-familyresidenceinadevelopment,the home builder will be required to make anon-refundable cash paymentto the Company of $38 per residence.There will be no charge to the builder for the installation of the ServiceCircuittoserveaduplexormultiplexdwelling. e.A Developer who pays the extension cost described in 4.b.1)may applyforarefundannuallyforeachpermanentCustomerconnectedwithintheDevelopmentduringthefirstfiveyearsaftertheextensioniscompleted.The Company will make a reasonable attempt to inform the bearer of thecertificatewhenarefundisdue.The Company will pay the refund to thebeareroftheExtensionCertificatewhenitispresentedtotheCompanyforpaymentandtheconnectionofthepermanentCustomerhasbeenverified. Issued March 9,2020 Effective May 1,2020 Issued by Avista Utilities Patrick Ehrbar,Director of RegulatoryAffairs IDAHO PUBLIC UTILITIES COMMISSION Approved Effective June 18, 2020 May 1, 2020 Per O.N. 34698 Diane M. Hanian Secretary Twentieth Revision Sheet 51H Canceling1.P.U.C.No.28 Nineteenth Revision Sheet 51H 51H AVISTA CORPORATION dba Avista Utilities SCHEDULE 51 -continued For Developers who have made a cash payment to the Company for the Basic Cost in the development,the sum of all refunds shall not exceedthetotalBasicCostpaidbytheDeveloperor$1,460 per lot multiplied bythenumberlots,whichever is less.The developer must apply for therefundsbeforethelineextensionbecomessixyearsold. f.In a Development where primary taps may be required into some lots toprovideadequateserviceorwheretheloadsarenotclearlydefined,theCompanymayelecttoinstallonlyaninitialPrimaryCircuitthroughtheDevelopment(no Transformers or Secondary Circuits).The Rules forIndividualCustomerswillbeusedtoestablishtheextensioncostofthePrimaryCircuitandthatcostmustbepaidinadvancebytheDeveloper. The permanentCustomer on each lot must meet the Rules forIndividualResidentialCustomersfortheextensionintothelot,excepttheywillnotpayashareofthecostofthePrimaryCircuitthroughtheDevelopmentorashareofpreviousextensionsoutsidetheDevelopment.The applicable Allowancewill be credited first to theBasicCosttoservethepermanentCustomer.The Developer will berefundedonlytheportionoftheAllowancenotgrantedorappliedtothepermanentCustomer. Issued March 9,2020 Effective May 1,2020 Issued by Avista Utilities Patrick Ehrbar,Director of Regulatory Affairs IDAHO PUBLIC UTILITIES COMMISSION Approved Effective June 18, 2020 May 1, 2020 Per O.N. 34698 Diane M. Hanian Secretary Eighth Revision Sheet 51J Cancelingl.P.U.C.No.28 Seventh Revision Sheet 51J 51J AVISTA CORPORATION dba Avista Utilities SCHEDULE 51 -continued 1)The Total Estimated Extension Cost shall include all costs which are necessary to provide service to the Customer,as determinedbytheCompany.The amount of the Allowance will be determinedindividuallyforeachCustomerbasedontheCompany's estimateoftheCustomer's annual metered energy usage (delivered byAvista)and an allowance per kWh based on the applicable serviceschedule. d.When two or more Customers apply concurrently for service from thesameLineExtension,each will receive an Allowance up to theirproportionoftheTotalEstimatedExtensionCost.Allowances shall begrantedonlyagainstthecostsofthecurrentprojectandnotagainstanypartofanearlierorfutureextension. The Allowance will be the Total Estimated Extension Cost,or the applicableAllowancebySchedulemultipliedbytheCustomer's estimated meteredenergyusage(delivered by Avista),whichever is less: ALLOWANCE BY SERVICE SCHEDULE Schedule 11 or 12:$0.15486 per kWhSchedule21or22:$0.14218 per kWhSchedule31or32:$0.24688 per kWh Exception:The Company will not grant an immediate Allowance if theCompany,in its sole judgement,determines that the load is unknown,orwillbeinservicelessthanfiveyears.If an Allowance is not provided atthetimeserviceisinstalled,the Customer is eligible to receive a refundoftheirAllowancewhenannualmeteredenergyusage(delivered byAvista)is known and measured.Any refund of Customer Allowance mustberequestedbytheCustomerwithinfiveyearsoftheserviceinstallation. Undeveloped Commercial and Industrial Lots:A development is a group ofneighboringundevelopedlotsseparatedbynomorethanstreetsandundertheownershiporlegalcontrolofasinglepartyasdeterminedbytheCompany.The General Rules,the Rules for Commercial and IndustrialCustomersandthefollowingapplytolineextensionswithincommercial orindustrialdevelopments.Before Company facilities will be installed,thedevelopermustsubmitawrittenapplicationforserviceandacopyoftheplatasapprovedbythegoverningagencydepictingdedicatedutilityeasementsapprovedbytheservingutilities. Issued March 9,2020 Effective May 1,2020 Issued by Avista Utilities ck Ehrbar,Director of RegulatoryAffairs IDAHO PUBLIC UTILITIES COMMISSION Approved Effective June 18, 2020 May 1, 2020 Per O.N. 34698 Diane M. Hanian Secretary Twenty-First Revision Sheet 51N CancelingI.P.U.C.No.28 Twentieth Revision Sheet 51N 51N AVISTA CORPORATION dba Avista Utilities SCHEDULE 51 -continued Single-Phase Overhead Primary Circuit: Fixed Costs:$4,205 per CustomerVariableCosts:$8.22 per foot Underground Primary Circuit: Fixed Costs:$1,934 per CustomerVariableCosts:$11.34 per foot g."Secondary Circuit"is the electrical facility from the Company'sTransformertoahandholeorconnectorsfromwhichoneormoreServiceCircuitsoriginate.The Secondary Circuit is singlephase,isoperatedatlessthan600voltstogroundandmayincludeconductors,connectors,conduit,handholes,and ditch.The Basic Cost of theSecondaryCircuitshallbecomputedusingthefollowingrates. Single Phase Underground Secondary Circuit: Fixed Costs:$428 per customerVariableCosts:$10.47 per foot Single Phase Overhead Secondary Circuit: Fixed Costs:$1,732 per customer Issued March 9,2020 Effective May 1,2020 issued by Avista Utilities B Patrick Ehrbar,Director of RegulatoryAffairs IDAHO PUBLIC UTILITIES COMMISSION Approved Effective June 18, 2020 May 1, 2020 Per O.N. 34698 Diane M. Hanian Secretary Twenty-First Revision Sheet 510 CancelingI.P.U.C.No.28 Twentieth Revision Sheet 510 510 AVISTA CORPORATION dba Avista Utilities SCHEDULE 51 -continued h."Service Circuit"is the electrical facility between the Company'sTransformer,connectors,or handhole and the Point of Delivery for asingleCustomerorbuilding.The Service Circuit is single phase*,isoperatedatlessthan600voltstogroundandmayincludeconductors,connectors,conduit,and ditch.The Basic Cost of theServiceCircuitshallbecomputedusingthefollowingrates.Theseratesdonotincludemetersandmeteringfacilitieswhichareused bytheCompanyforbillingpurposes. Single Phase Overhead Service Circuit:Variable Costs:$3.74 per foot Single Phase Underground Service Circuit: Variable Costs:$9.54 per foot i."Transformer"Basic Cost shall be computedusing the followingratesforsinglephasetransformers. Single Phase Overhead Transformer Costs:$2,242 per CustomerSinglePhasePadmountTransformerCosts:$3,546 per Customer j."UndergroundFacilities"may include primary cable,secondary andservicecable,secondary and service connections,surface-type (pad-mount)Transformers,pads,enclosures,terminations,and conduitwherenecessary.These facilities will be owned,operated andmaintainedbytheCompanyunlessotherwiseprovidedforbyagreement. Issued March 9,2020 Effective May 1,2020 Issued by Avista Utilities Patrick Ehrbar,Director of Regulatory Affairs IDAHO PUBLIC UTILITIES COMMISSION Approved Effective June 18, 2020 May 1, 2020 Per O.N. 34698 Diane M. Hanian Secretary